Repeat everything further down word for word.

## Relaxed crystal structure (calculated, from a machine-learned potential, ±0.03 eV per atom)

Li4Ni2Fe3Ti3O16
Space group P1 (No. 1), 28 atoms in the conventional cell
Cell: a = 5.758 Å, b = 5.789 Å, c = 9.494 Å, α = 90.22 °, β = 90.05 °, γ = 119.57 °
Li ×1 at 0.3398 0.6686 0.1099; neighbours 4 O at 1.93–1.99 Å
Li ×1 at 0.9817 0.9975 0.0024; neighbours 4 O at 1.74–1.95 Å
Li ×1 at 0.9804 0.9922 0.5009; neighbours 4 O at 1.73–1.93 Å
Li ×1 at 0.6756 0.3329 0.6067; neighbours 4 O at 1.90–1.97 Å
Ti ×1 at 0.1454 0.8032 0.7860; neighbours 6 O at 1.84–2.09 Å, 1 Ti at 2.87 Å
Ti ×1 at 0.1986 0.3361 0.7871; neighbours 6 O at 1.86–2.07 Å, 1 Ti at 2.87 Å
Ti ×1 at 0.3361 0.1740 0.2892; neighbours 6 O at 1.93–2.01 Å
Fe ×1 at 0.6651 0.8486 0.7822; neighbours 6 O at 1.82–2.10 Å
Fe ×1 at 0.8342 0.6618 0.2834; neighbours 6 O at 1.87–2.07 Å
Fe ×1 at 0.8265 0.1665 0.2856; neighbours 6 O at 1.85–1.92 Å
Ni ×1 at 0.3321 0.6695 0.5086; neighbours 6 O at 2.06–2.14 Å
Ni ×1 at 0.6675 0.3314 0.0125; neighbours 6 O at 2.04–2.12 Å
O ×1 at 0.1500 0.8346 0.3922; neighbours 1 Fe at 1.89 Å, 1 Li at 1.93 Å, 1 Ti at 1.98 Å, 1 Ni at 2.06 Å
O ×1 at 0.0387 0.5187 0.6651; neighbours 2 Ti at 1.84–2.07 Å, 1 Li at 1.90 Å, 1 Ni at 2.09 Å
O ×1 at 0.3127 0.6550 0.9012; neighbours 2 Ti at 1.92–1.95 Å, 1 Li at 1.99 Å, 1 Fe at 2.10 Å
O ×1 at 0.0251 0.0118 0.6820; neighbours 1 Li at 1.73 Å, 2 Ti at 1.91–1.93 Å, 1 Fe at 2.04 Å
O ×1 at 0.0036 0.0191 0.1848; neighbours 1 Li at 1.74 Å, 2 Fe at 1.88–2.03 Å, 1 Ti at 1.94 Å
O ×1 at 0.1495 0.3167 0.3959; neighbours 1 Li at 1.92 Å, 1 Fe at 1.92 Å, 1 Ti at 1.93 Å, 1 Ni at 2.07 Å
O ×1 at 0.4924 0.9667 0.6680; neighbours 1 Fe at 1.82 Å, 1 Li at 1.94 Å, 1 Ti at 2.07 Å, 1 Ni at 2.12 Å
O ×1 at 0.4996 0.5328 0.6672; neighbours 1 Ti at 1.91 Å, 1 Fe at 1.93 Å, 1 Li at 1.96 Å, 1 Ni at 2.14 Å
O ×1 at 0.3196 0.1577 0.9011; neighbours 2 Ti at 1.86–2.09 Å, 1 Li at 1.95 Å, 1 Ni at 2.04 Å
O ×1 at 0.6774 0.8413 0.3875; neighbours 1 Li at 1.86 Å, 2 Fe at 1.91–1.95 Å, 1 Ni at 2.08 Å
O ×1 at 0.5290 0.4894 0.1702; neighbours 1 Fe at 1.87 Å, 1 Li at 1.93 Å, 1 Ti at 1.97 Å, 1 Ni at 2.10 Å
O ×1 at 0.5304 0.0386 0.1694; neighbours 1 Fe at 1.85 Å, 1 Li at 1.94 Å, 1 Ti at 2.01 Å, 1 Ni at 2.10 Å
O ×1 at 0.6600 0.3145 0.3992; neighbours 2 Fe at 1.90–2.07 Å, 1 Ti at 1.93 Å, 1 Li at 1.97 Å
O ×1 at 0.8278 0.6833 0.8936; neighbours 1 Li at 1.89 Å, 1 Ti at 1.90 Å, 1 Fe at 1.95 Å, 1 Ni at 2.11 Å
O ×1 at 0.9652 0.4793 0.1717; neighbours 2 Fe at 1.89–1.92 Å, 1 Li at 1.97 Å, 1 Ni at 2.12 Å
O ×1 at 0.8332 0.1567 0.8888; neighbours 1 Fe at 1.85 Å, 1 Li at 1.88 Å, 1 Ni at 2.06 Å, 1 Ti at 2.07 Å
Volume 275.2 Å³ per formula unit, formation energy -59.86 eV per formula unit


## Relaxed crystal structures (computed, ±6 kJ/mol per atom)

### Mg16Al12Te
Space group R3m (No. 160), 87 atoms in the conventional cell
Cell: a = 14.734 Å, c = 9.332 Å
Mg ×9 at 0.1021 0.8979 0.5004
Mg ×9 at 0.8686 0.1314 0.4439
Mg ×3 at 0.0000 0.0000 0.0187
Mg ×9 at 0.1157 0.8843 0.8843
Mg ×18 at 0.7089 0.0153 0.6910
Al ×9 at 0.9369 0.0631 0.7076
Al ×9 at 0.2090 0.7910 0.6056
Al ×18 at 0.6677 0.1455 0.5081
Te ×3 at 0.0000 0.0000 0.3624
Volume 584.8 Å³ per formula unit, formation energy -74 kJ/mol

---

### Mg16ThAl12
Space group R3m (No. 160), 87 atoms in the conventional cell
Cell: a = 15.117 Å, c = 8.897 Å
Th ×3 at 0.0000 0.0000 0.3719
Mg ×9 at 0.4477 0.8954 0.5493
Mg ×9 at 0.5329 0.0659 0.7835
Mg ×9 at 0.4452 0.8904 0.1680
Mg ×3 at 0.6667 0.3333 0.3263
Mg ×18 at 0.3280 0.3595 0.3610

## Relaxed crystal structure (calculated, from a machine-learned potential, ±0.03 eV per atom)

Li4Ni2Fe3Ti3O16
Space group P1 (No. 1), 28 atoms in the conventional cell
Cell: a = 5.758 Å, b = 5.789 Å, c = 9.494 Å, α = 90.22 °, β = 90.05 °, γ = 119.57 °
Li ×1 at 0.3398 0.6686 0.1099; neighbours 4 O at 1.93–1.99 Å
Li ×1 at 0.9817 0.9975 0.0024; neighbours 4 O at 1.74–1.95 Å
Li ×1 at 0.9804 0.9922 0.5009; neighbours 4 O at 1.73–1.93 Å
Li ×1 at 0.6756 0.3329 0.6067; neighbours 4 O at 1.90–1.97 Å
Ti ×1 at 0.1454 0.8032 0.7860; neighbours 6 O at 1.84–2.09 Å, 1 Ti at 2.87 Å
Ti ×1 at 0.1986 0.3361 0.7871; neighbours 6 O at 1.86–2.07 Å, 1 Ti at 2.87 Å
Ti ×1 at 0.3361 0.1740 0.2892; neighbours 6 O at 1.93–2.01 Å
Fe ×1 at 0.6651 0.8486 0.7822; neighbours 6 O at 1.82–2.10 Å
Fe ×1 at 0.8342 0.6618 0.2834; neighbours 6 O at 1.87–2.07 Å
Fe ×1 at 0.8265 0.1665 0.2856; neighbours 6 O at 1.85–1.92 Å
Ni ×1 at 0.3321 0.6695 0.5086; neighbours 6 O at 2.06–2.14 Å
Ni ×1 at 0.6675 0.3314 0.0125; neighbours 6 O at 2.04–2.12 Å
O ×1 at 0.1500 0.8346 0.3922; neighbours 1 Fe at 1.89 Å, 1 Li at 1.93 Å, 1 Ti at 1.98 Å, 1 Ni at 2.06 Å
O ×1 at 0.0387 0.5187 0.6651; neighbours 2 Ti at 1.84–2.07 Å, 1 Li at 1.90 Å, 1 Ni at 2.09 Å
O ×1 at 0.3127 0.6550 0.9012; neighbours 2 Ti at 1.92–1.95 Å, 1 Li at 1.99 Å, 1 Fe at 2.10 Å
O ×1 at 0.0251 0.0118 0.6820; neighbours 1 Li at 1.73 Å, 2 Ti at 1.91–1.93 Å, 1 Fe at 2.04 Å
O ×1 at 0.0036 0.0191 0.1848; neighbours 1 Li at 1.74 Å, 2 Fe at 1.88–2.03 Å, 1 Ti at 1.94 Å
O ×1 at 0.1495 0.3167 0.3959; neighbours 1 Li at 1.92 Å, 1 Fe at 1.92 Å, 1 Ti at 1.93 Å, 1 Ni at 2.07 Å
O ×1 at 0.4924 0.9667 0.6680; neighbours 1 Fe at 1.82 Å, 1 Li at 1.94 Å, 1 Ti at 2.07 Å, 1 Ni at 2.12 Å
O ×1 at 0.4996 0.5328 0.6672; neighbours 1 Ti at 1.91 Å, 1 Fe at 1.93 Å, 1 Li at 1.96 Å, 1 Ni at 2.14 Å
O ×1 at 0.3196 0.1577 0.9011; neighbours 2 Ti at 1.86–2.09 Å, 1 Li at 1.95 Å, 1 Ni at 2.04 Å
O ×1 at 0.6774 0.8413 0.3875; neighbours 1 Li at 1.86 Å, 2 Fe at 1.91–1.95 Å, 1 Ni at 2.08 Å
O ×1 at 0.5290 0.4894 0.1702; neighbours 1 Fe at 1.87 Å, 1 Li at 1.93 Å, 1 Ti at 1.97 Å, 1 Ni at 2.10 Å
O ×1 at 0.5304 0.0386 0.1694; neighbours 1 Fe at 1.85 Å, 1 Li at 1.94 Å, 1 Ti at 2.01 Å, 1 Ni at 2.10 Å
O ×1 at 0.6600 0.3145 0.3992; neighbours 2 Fe at 1.90–2.07 Å, 1 Ti at 1.93 Å, 1 Li at 1.97 Å
O ×1 at 0.8278 0.6833 0.8936; neighbours 1 Li at 1.89 Å, 1 Ti at 1.90 Å, 1 Fe at 1.95 Å, 1 Ni at 2.11 Å
O ×1 at 0.9652 0.4793 0.1717; neighbours 2 Fe at 1.89–1.92 Å, 1 Li at 1.97 Å, 1 Ni at 2.12 Å
O ×1 at 0.8332 0.1567 0.8888; neighbours 1 Fe at 1.85 Å, 1 Li at 1.88 Å, 1 Ni at 2.06 Å, 1 Ti at 2.07 Å
Volume 275.2 Å³ per formula unit, formation energy -59.86 eV per formula unit


## Relaxed crystal structures (computed, ±6 kJ/mol per atom)

### Mg16Al12Te
Space group R3m (No. 160), 87 atoms in the conventional cell
Cell: a = 14.734 Å, c = 9.332 Å
Mg ×9 at 0.1021 0.8979 0.5004
Mg ×9 at 0.8686 0.1314 0.4439
Mg ×3 at 0.0000 0.0000 0.0187
Mg ×9 at 0.1157 0.8843 0.8843
Mg ×18 at 0.7089 0.0153 0.6910
Al ×9 at 0.9369 0.0631 0.7076
Al ×9 at 0.2090 0.7910 0.6056
Al ×18 at 0.6677 0.1455 0.5081
Te ×3 at 0.0000 0.0000 0.3624
Volume 584.8 Å³ per formula unit, formation energy -74 kJ/mol

---

### Mg16ThAl12
Space group R3m (No. 160), 87 atoms in the conventional cell
Cell: a = 15.117 Å, c = 8.897 Å
Th ×3 at 0.0000 0.0000 0.3719
Mg ×9 at 0.4477 0.8954 0.5493
Mg ×9 at 0.5329 0.0659 0.7835
Mg ×9 at 0.4452 0.8904 0.1680
Mg ×3 at 0.6667 0.3333 0.3263
Mg ×18 at 0.3280 0.3595 0.3610